Today’s guest blog is from Dan Cole, who has published the new digital eBook, How to Find Whitetail Deer Sheds. Below are excerpts from the chapter on shed-antler dogs:
-- simulation data --
/*
Polymorphs of Cr7Mo3Ni20 (calculated, machine-learned potential, ±5 kcal/mol)

1) P1, 339.0 Å³ per formula unit, relative energy 0.0 kcal/mol; a = 6.182 Å, b = 11.548 Å, c = 15.168 Å, α = 69.9 °, β = 89.1 °, γ = 89.2 °
   Cr: 10 Ni at 2.45–2.58 Å, 0 to 3 Mo at 2.49–3.64 Å, 0 to 2 Cr at 2.44–2.53 Å
   Ni: 7 Ni at 2.45–2.59 Å, 1 to 5 Cr at 2.45–2.58 Å, 0 to 4 Mo at 2.50–3.47 Å
   Mo: 2 to 4 Cr at 2.49–3.64 Å, 10 to 11 Ni at 2.50–3.47 Å, 0 to 2 Mo at 2.57–3.63 Å
2) P1, 339.0 Å³ per formula unit, relative energy 0.4 kcal/mol; a = 6.183 Å, b = 6.183 Å, c = 18.831 Å, α = 90.1 °, β = 96.3 °, γ = 108.5 °
   Cr: 10 Ni at 2.45–2.57 Å, 0 to 2 Cr at 2.46–2.51 Å, 0 to 4 Mo at 2.46–3.62 Å
   Ni: 1 to 5 Cr at 2.45–2.57 Å, 7 Ni at 2.46–2.61 Å, 0 to 4 Mo at 2.50–2.60 Å
   Mo: 10 Ni at 2.50–2.60 Å, 1 to 4 Cr at 2.46–3.62 Å, 0 to 3 Mo at 2.55–3.61 Å


Polymorphs of Cr8O21 (±4 kcal/mol)

a) P-1, 419.7 Å³ per formula unit, energy above the lowest 117.9 kcal/mol
   Cr: 4 to 6 O at 1.56–1.96 Å, 0 to 1 Cr at 2.44 Å
   O: 1 to 3 Cr at 1.56–1.96 Å, 0 to 1 O at 1.40 Å
b) P-1, 398.1 Å³ per formula unit, energy above the lowest 0.0 kcal/mol
   Cr: 4 to 6 O at 1.57–1.96 Å
   O: 1 to 3 Cr at 1.57–1.96 Å
c) P-1, 393.5 Å³ per formula unit, energy above the lowest 115.3 kcal/mol
   Cr: 4 to 6 O at 1.58–2.55 Å
   O: 1 to 3 Cr at 1.58–2.55 Å, 0 to 1 O at 1.45 Å


Polymorphs of CrAs (±0.3 kcal/mol)

A) P6_3/mmc, 32.3 Å³ per formula unit, energy above the lowest 1.4 kcal/mol; a = 3.676 Å, c = 5.519 Å
   Cr (0.000, 0.000, 0.000): 6 As at 2.53 Å, 2 Cr at 2.76 Å
   As (0.333, 0.667, 0.250): 6 Cr at 2.53 Å
B) Pnma, 30.7 Å³ per formula unit, energy above the lowest 0.0 kcal/mol; a = 5.612 Å, b = 3.559 Å, c = 6.155 Å
   Cr (0.007, 0.250, 0.795): 6 As at 2.45–2.56 Å, 4 Cr at 2.86–3.09 Å
   As (0.204, 0.250, 0.419): 6 Cr at 2.45–2.56 Å


Polymorphs of CrAuO2 (±0.6 kcal/mol)

a) P6_3/mmc, 47.0 Å³ per formula unit, energy above the lowest 0.0 kcal/mol
   Cr: 6 O at 1.99 Å
   Au: 2 O at 2.06 Å
   O: 3 Cr at 1.99 Å, 1 Au at 2.06 Å
b) R-3m, 47.0 Å³ per formula unit, energy above the lowest 0.0 kcal/mol
   Cr: 6 O at 1.99 Å
   Au: 2 O at 2.06 Å
   O: 3 Cr at 1.99 Å, 1 Au at 2.06 Å


Polymorphs of CrBiO5 (±7 meV/atom)

1) P1, 104.9 Å³ per formula unit, relative energy 38 meV/atom; a = 4.213 Å, b = 8.005 Å, c = 12.766 Å, α = 89.9 °, β = 89.8 °, γ = 77.0 °
   Cr: 4 O at 1.61–1.72 Å
   Bi: 7 O at 2.13–2.65 Å
   O: 0 to 1 Cr at 1.61–1.72 Å, 1 to 2 Bi at 2.13–2.65 Å, 0 to 1 O at 1.46 Å

2) Pbca, 98.3 Å³ per formula unit, relative energy 0 meV/atom; a = 7.377 Å, b = 11.079 Å, c = 9.621 Å
   Cr: 4 O at 1.60–1.71 Å
   Bi: 9 O at 2.19–2.85 Å
   O: 0 to 1 Cr at 1.60–1.71 Å, 1 to 2 Bi at 2.19–2.85 Å, 0 to 1 O at 1.56 Å

3) P2_1/c, 95.6 Å³ per formula unit, relative energy 10 meV/atom; a = 5.703 Å, b = 9.431 Å, c = 7.132 Å, β = 94.5 °
   Cr: 4 O at 1.58–1.76 Å
   Bi: 8 O at 2.18–2.89 Å
   O: 0 to 1 Cr at 1.58–1.76 Å, 0 to 2 Bi at 2.18–2.89 Å, 0 to 1 O at 1.54 Å


Polymorphs of CrBr2

A) P4_2/mnm, 82.4 Å³ per formula unit, energy above the lowest 30 meV/atom
   Cr: 6 Br at 2.53–3.00 Å
   Br: 3 Cr at 2.53–3.00 Å
B) C2/m, 79.3 Å³ per formula unit, energy above the lowest 0 meV/atom
   Cr: 6 Br at 2.54–2.97 Å
   Br: 3 Cr at 2.54–2.97 Å

-----

Crystal structures (computed, machine-learned potential, ±0.05 eV/atom)

AlC6N
Space group Pnma (No. 62), 32 atoms in the conventional cell
Cell: a = 6.490 Å, b = 9.365 Å, c = 7.088 Å
Al ×4 at 0.7887 0.2500 0.8780; neighbours 2 C at 1.97 Å
*/
The Pros of Antler Dogs
There’s a huge difference between a well-trained dog and one that just finds the occasional antler. A well-trained dog can be worth its weight in gold. A good dog will find sheds that we would more than likely miss finding, and they can run pretty much tirelessly for most of the day, covering a huge amount of area that we couldn’t get to in three days of hiking.
Learning how to exploit the nose of a dog is the trick to having the success you hope for. Although a dog is capable of finding an antler visually, the majority of the sheds it finds will be located through scent. Work your dog on the downwind side of the cover, and work directional patterns into the wind.
Your tendency will be to scan the ground around you for shed antlers. However, until you and your dog learn how to really work together I recommend you keep your eyes on your dog. It’s easy for dogs to become distracted; all it takes is a mouse and they can quickly forget their business. Learning these changes, from hunting to playing or the difference between curiosity and fear, helps establish the working relationship with your dog.
One last piece of advice from the bird dog trainers–you should be the only one that gives your dog any commands. This eliminates any chance of confusion within your dog, and he will always know who its one master is and who he needs to listen to.
Leash Laws
Most states have laws that restrict the use of unleashed dogs during the winter months. These laws have been on the books for several decades, long before the shed antler dog craze began. The restrictions are a protection for winter stressed wildlife. And yes, the same restrictions in most cases include private property. It’s up to you to know your state or provincial laws concerning the use of dogs.
Dog Care
If you’re using a dog for shed hunting then you have an obligation to give it the best in-field care you possibly can. This will mean packing extra items in your backpack just for your dog… You need enough water to keep your dog hydrated for the entire day. Let them drink as much as they want, whenever they want it. You’ll be carrying a lot of extra water. My short-hair will go through a quart of water for every couple hours of hunting.
You also owe it to your four-legged friend to be there in case of injury. Things happen all too often when dogs run through the woods. They get sticks in eyes, or thorns in ears, eyes, and paws. You need to carry a small first aid kit specific for your dog. Items such as a tweezers, eye flush, iodine for flushing skin tears, salve and ointment are things that may be needed at any given time. One of the most important items I carry is a small container of super glue. It’s certainly not an end all for a nasty cut, but it will close a bad gash well enough to stop most of the bleeding, and allow you time to get your dog to a vet for proper treatment.
Shed Dog Ethics
I’ll let you decide what’s worse: a dog owner that cannot read a no trespassing sign, or his dog that can’t read the same sign? This is all a matter of ethics. YOU are responsible for where that dog goes and where it ends up! If the sign says no trespassing, that includes your dog.
Having a dog in the field adds a great deal of responsibility. All the rules of etiquette, ethics, and morals still apply, but doubly so. If it’s not allowed for you to do something then it stands to reason your dog shouldn’t be allowed to do it either.
Under no circumstances should your dog ever be allowed to harass a wild animal. If your dog is out of your sight and it jumps a couple deer, will it give chase? This could become a very serious situation…something you will need to deal with as a shed dog owner/handler.
Shed dogs are becoming more popular every year. Hopefully, the people using them are ethical shed hunters that expect the same standards of their dogs as they expect of themselves.